
  1. What are the benefits of breastmilk?
    • Nutritional Gold Standard - AAP
    • Health and immunity
    • Developmental and intellectual
    • Psychological and Social
    • Economic
  2. What are the contraindications to receiving breast milk?
    • Galactosemia
    • HIV+ mother in developed countries
    • HSV lesions on the breast- she can breastfeed on the breast that doesn’t have lesions/ pump and dump on the other breast
    • Mother develops chicken pox days before delivery
    • Hepatitis C if titers are high
    • Human T Lymphocytic Virus-1
  3. How does breast tissue develop?
    • Characterized by increase in alveoli and gland size
    • Alveoli are made up of cuboidal epithelial and myoepithelial cells
    • Division and differentiation of cells occurs in 3rd trimester
  4. How is milk made in the breast (lactogenesis)?
    • Alveolar cells secrete and release milk
    • Colostrum - 12 weeks before partuition thru 2 - 3 days postpartum
    • Transitional milk - 2 - 10 days postpartum (more antiinfective properties)
    • Mature milk - 10 days postpartum
  5. How is milk maintained –Galactopoiesis?
    • Dependent on intact hypothalamic - pituitary axis
    • Prolactin - stimulates milk synthesis and secretion
    • Oxytocin - causes ejection reflex
  6. What is important about maintaining milk?
    If not nursing need to pump or signals arent sent to brain to keep making.
  7. What is the relationship between diabetes and brestmilk?
    High amounts of protein in infancy is r/t diabetes so low protein in bst is good
  8. What is the Composition of Human Milk?
    • Protein – 6-8% total cals as 40% casein and 60% whey
    • Fats – 40- 50% total cals, essential fatty acids, PUFA and vitamins (Fat content increases during a feeding)
    • Carbohydrate – 40-50% total cals as lactose and oligosaccharides
  9. Why is colostrum so good?
    • Mean energy value higher
    • Na, K, and Cl concentrations are higher
    • Protein content higher and fat content lower
    • Fat soluble vitamins and mineral content higher
    • Facilitates L-bifidus and meconium passage
    • Inverse relation between length of gestation and concentration of protective factors in colostrum
    • Rich in cytokines, and other immune agents
-- simulation data --
<<<
# Lowest-energy products of mixtures of solids, 0 K (calculated, machine-learned potential)

Tl2Te + RuTe2: no products of lower energy found
3 P2Se5 + 10 Al -> 6 P + 5 Al2Se3   -25.55 ± 1.2 eV


2 Tl2Te3 + 3 Ti → Ti3Te4 + 2 Tl2Te   -572 ± 50 kJ/mol
Li2Se + Ce: no products of lower energy found


# Crystal structures (±0.05 eV per atom)

Tl2BiSbTe4
Space group P2/m (No. 10), 8 atoms in the conventional cell
Cell: a = 7.700 Å, b = 4.442 Å, c = 8.112 Å, β = 108.42 °
Tl ×1 at 0.5000 0.0000 0.5000; neighbours 6 Te at 3.29 Å
Tl ×1 at 0.0000 0.5000 0.5000; neighbours 6 Te at 3.34 Å
Bi ×1 at 0.0000 0.0000 0.0000; neighbours 6 Te at 3.13 Å
Sb ×1 at 0.5000 0.5000 0.0000; neighbours 6 Te at 3.07 Å
Te ×2 at 0.7506 0.5000 0.7709; neighbours 1 Sb at 3.07 Å, 2 Bi at 3.13 Å, 3 Tl at 3.29–3.34 Å
Te ×2 at 0.2646 0.0000 0.7749; neighbours 2 Sb at 3.08 Å, 1 Bi at 3.14 Å, 3 Tl at 3.29–3.34 Å
Volume 263.2 Å³ per formula unit, formation energy −1.70 eV per formula unit

Na7Mg2Y2P5SO24
Space group P1 (No. 1), 123 atoms in the conventional cell
Cell: a = 8.964 Å, b = 8.999 Å, c = 21.727 Å, α = 89.71 °, β = 89.90 °, γ = 60.53 °
Na: neighbours 6 to 9 O at 2.22–3.03 Å
Y: neighbours 6 to 7 O at 2.10–3.13 Å
Mg: neighbours 6 O at 2.00–2.31 Å
P: neighbours 4 O at 1.51–1.57 Å
S: neighbours 4 O at 1.45–1.49 Å
O: neighbours 0 to 1 S at 1.45–1.49 Å, 0 to 2 Y at 2.10–3.13 Å, 0 to 3 Na at 2.22–3.03 Å, 0 to 1 P at 1.51–1.57 Å, 0 to 1 Mg at 2.00–2.31 Å
Volume 508.6 Å³ per formula unit, formation energy −114.06 eV per formula unit

NaCaTi3P3S3O24
Space group P1 (No. 1), 105 atoms in the conventional cell
Cell: a = 8.437 Å, b = 8.479 Å, c = 22.047 Å, α = 90.17 °, β = 90.14 °, γ = 119.78 °
Na: neighbours 6 to 7 O at 2.30–2.81 Å
Ca: neighbours 6 O at 2.19–2.38 Å
Ti: neighbours 6 O at 1.82–2.06 Å
P: neighbours 4 O at 1.48–1.56 Å
S: neighbours 4 O at 1.43–1.50 Å
O: neighbours 0 to 1 S at 1.43–1.50 Å, 0 to 1 Ti at 1.82–2.06 Å, 0 to 1 P at 1.48–1.56 Å, 0 to 1 Ca at 2.19–2.38 Å, 0 to 1 Na at 2.30–2.81 Å
Volume 456.3 Å³ per formula unit, formation energy −86.59 eV per formula unit

KLaEuSbO6
Space group P4_2nm (No. 102), 40 atoms in the conventional cell
Cell: a = 8.364 Å, c = 8.223 Å
K ×4 at 0.5000 0.0000 0.5043; neighbours 12 O at 2.73–3.29 Å
La ×2 at 0.0000 0.0000 0.9515; neighbours 8 O at 2.43–2.78 Å
La ×2 at 0.5000 0.5000 0.9951; neighbours 8 O at 2.57–2.63 Å
Eu ×4 at 0.2552 0.2552 0.7467; neighbours 6 O at 2.23–2.32 Å
Sb ×4 at 0.7516 0.7516 0.2496; neighbours 6 O at 1.97–2.01 Å
O ×4 at 0.7958 0.7958 0.0190; neighbours 1 Sb at 1.97 Å, 1 Eu at 2.32 Å, 1 La at 2.48 Å, 2 K at 3.01 Å
O ×4 at 0.2042 0.7958 0.9816; neighbours 1 Sb at 1.99 Å, 1 Eu at 2.23 Å, 1 La at 2.43 Å, 2 K at 3.01 Å
O ×8 at 0.5151 0.7324 0.2106; neighbours 1 Sb at 2.01 Å, 1 Eu at 2.29 Å, 2 La at 2.63–2.78 Å, 2 K at 2.81–3.29 Å
O ×8 at 0.4822 0.7416 0.8021; neighbours 1 Sb at 1.98 Å, 1 Eu at 2.24 Å, 1 La at 2.57 Å, 2 K at 2.73–3.27 Å
Volume 143.8 Å³ per formula unit, formation energy −27.54 eV per formula unit
Same arrangement of atoms: KLaTbBiO6, KSrPrWO6, KLaYBiO6, KCaCeBiO6

Li2InPb
Space group F-43m (No. 216), 16 atoms in the conventional cell
Cell: a = 7.110 Å
Li ×4 at 0.0000 0.0000 0.0000; neighbours 4 Pb at 3.08 Å, 4 Li at 3.08 Å
Li ×4 at 0.7500 0.2500 0.2500; neighbours 4 Li at 3.08 Å, 4 In at 3.08 Å
In ×4 at 0.5000 0.5000 0.5000; neighbours 4 Li at 3.08 Å, 4 Pb at 3.08 Å
Pb ×4 at 0.7500 0.7500 0.2500; neighbours 4 Li at 3.08 Å, 4 In at 3.08 Å
>>>
  10. How are cytokines beneficial in breastmilk
    Bacteriostatic, bacteriocidal, antiviral, antiinflammatory, immunomodulatory
  11. What are the concerns with breastmilk in premature infants.
    • Calcium and phosphorus
    • Protein
    • Sodium
    • Energy
    • Multivitamins
    • Iron
  12. Why is there Difficulty Achieving Optimal Growth for the Preemie
    • Immature organs systems
    • Unphysiologic volume of milk
  13. Why is breastmilk Suitable for Preterm infants GI function?
    • Trophic factors
    • Gastric emptying
    • Gastric motility
    • Feeding tolerance
    • Bioactive substances
    • Enzymes
  14. What are the Protective Factors in Breast milk?
    • Species specific
    • Antibacterial, viral and protozoan
    • Anti-inflammatory properties
    • Anti-allergic properties
    • Promotes organ system maturity
  15. What is the function of sIgA in breastmilk?
    passive immunity through enteromammary immune system
  16. What is the function of lactoferrin in breastmilk?
    inhibits growth of iron dependent bacteria and yeast in gut
  17. What is the function of lysozymein breastmilk?
    Lysozyme - nonspecific antimicrobial factor in gut flora maintenance
  18. What is the function of oligosaccharides in breastmilk?
    Prevents bacterial attachment to host mucosa
  19. What is the function of mucins in breastmilk
    anti - rotavirus
  20. What is the function of lipids in breastmilk
    Disrupt enveloped viruses
  21. What is the Bioactive Substances in Human Milk
    • Secretory IgA, lactoferrin, lysozyme
    • Oligosaccharides
    • Anti-infective lipids
    • Nucleotides
    • Inositol, carnitine taurine
    • Growth factors
    • Hormones
  22. What are the enzymes in human milk that make nutrients bioavailable
    • Lipase - Optimal digestion of fat
    • Amylase - Optimal digestion of starch; Not produced by infant prior to 6 months
    • Protease - Optimal digestion of protein; Fights infection
  23. How is the bronchus and gut associated lymphoid tissue protected by breastmilk
    • Mom is able to produce specific antibodies based on what is going on with the baby
What follows is calculated results that someone left in the piece.
# Crystal structures (computed, machine-learned potential, ±0.05 eV per atom)

Dy4GaSbS9
Space group Aea2 (No. 41), 120 atoms in the conventional cell
Cell: a = 13.442 Å, b = 13.793 Å, c = 13.930 Å
Dy ×8 at 0.1835 0.3342 0.7091
Dy ×8 at 0.3118 0.1096 0.9818
Dy ×8 at 0.1000 0.3296 0.9926
Dy ×8 at 0.3977 0.3894 0.9394
Ga ×8 at 0.4093 0.6054 0.2179
Sb ×8 at 0.1147 0.5784 0.2501
S ×8 at 0.0999 0.0892 0.9248
S ×8 at 0.4189 0.4046 0.7417
S ×8 at 0.3027 0.5116 0.3068
S ×8 at 0.3102 0.6997 0.1222
S ×4 at 0.0000 0.5000 0.6235
S ×8 at 0.0114 0.3050 0.8127
S ×8 at 0.0688 0.7465 0.0656
S ×8 at 0.2511 0.4427 0.5608
S ×4 at 0.0000 0.5000 0.9997
S ×8 at 0.2549 0.2672 0.8769
Volume 322.9 Å³ per formula unit, formation energy -27.30 eV per formula unit

DyTi2Ga4
Space group I4/mmm (No. 139), 14 atoms in the conventional cell
Cell: a = 6.714 Å, c = 5.451 Å
Dy ×2 at 0.5000 0.5000 0.5000
Ti ×4 at 0.0000 0.5000 0.2500
Ga ×8 at 0.8031 0.8031 0.5000
Volume 122.8 Å³ per formula unit, formation energy -4.23 eV per formula unit

DyZnGa
Space group P6_3/mmc (No. 194), 6 atoms in the conventional cell
Cell: a = 4.379 Å, c = 7.130 Å
Dy ×2 at 0.0000 0.0000 0.5000
Zn ×2 at 0.3333 0.6667 0.7500
Ga ×2 at 0.3333 0.6667 0.2500
Volume 59.2 Å³ per formula unit, formation energy -1.92 eV per formula unit

Dy2ZnGa
Space group Fm-3m (No. 225), 16 atoms in the conventional cell
Cell: a = 7.054 Å
Dy ×8 at 0.2500 0.2500 0.7500
Zn ×4 at 0.5000 0.0000 0.5000
Ga ×4 at 0.5000 0.5000 0.5000
Volume 87.7 Å³ per formula unit, formation energy -2.20 eV per formula unit

GdDy
Space group P-6m2 (No. 187), 2 atoms in the conventional cell
Cell: a = 3.575 Å, c = 5.717 Å
Gd ×1 at 0.3333 0.6667 0.5000
Dy ×1 at 0.6667 0.3333 0.0000
Volume 63.3 Å³ per formula unit, formation energy 0.02 eV per formula unit

GdDyIr2
Space group Fm-3m (No. 225), 16 atoms in the conventional cell
Cell: a = 6.823 Å
Gd ×4 at 0.0000 0.5000 0.5000
Dy ×4 at 0.5000 0.0000 0.0000
Ir ×8 at 0.2500 0.2500 0.2500
Volume 79.4 Å³ per formula unit, formation energy -2.89 eV per formula unit
(end of the data)
    • Mom has to be exposed to the same germs and antigens as the baby in order to produce the antibodies
  24. What is the increase in diseases when not fed human milk
    • Otitis media 2-5 x increase
    • Respiratory illness 1.5 x increase
    • GI infections 1.7-1.9 x increase
    • Hospitalizations 2 x increase
    • SIDS 3-5 x increase
    • Higher mortality rate, ages 1-12 months
    • Childhood cancer 1.3 x increases
    • Juvenile onset diabetes 2-4 x increase
    • Obesity 1.2-1.6 x to be overweight
    • Higher cholesterol levels as adults with 11% increase in heart disease
    • Children, adolescents and adults all score higher on IQ tests
    • Higer incidence of hypertention
  25. What did the Chen and Rogan study find
    • 1.8 postnatal lives /10000 live births saved by breastfeeding
    • 720 lives in US 1988
  26. What is the Potential Health Care Cost Savings From BF
    • Infant diarrhea $630 million
    • RSV $31 million
    • Insulin dependent DM $ 72 million
    • Otitis media $660 million
    • WIC moms breastfeed, yearly basic food savings $2,665,715.00
  27. What did studys find with Breast Milk and Neonatal Necrotizing Enterocolitis
    • Incidence 6 times more common in formula fed infants
    • Incidence 3 times more common if fed formula and 50% breast milk
    • Pasteurized donor milk seemed to be as protective as raw maternal milk
  28. What did Sisk find with breastmilk and NEC
    Decrease by sixfold if fed 50% HM first 14 days
  29. How does NEC impact the LOS and Costs of Hospitalization
    • Increase risk of death, infection and need for CC
<<<
## Relaxed crystal structure (calculated, machine-learned potential, ±0.05 eV per atom)

### LiPb2Al2H4O4F6
Space group P-1 (No. 2), 19 atoms in the conventional cell
Cell: a = 4.589 Å, b = 7.020 Å, c = 7.610 Å, α = 116.82 °, β = 91.88 °, γ = 90.05 °
Li ×1 at 0.5000 0.5000 0.0000; neighbours 4 F at 1.82–2.06 Å
Al ×2 at 0.9562 0.2075 0.6700; neighbours 3 F at 1.76–1.82 Å, 3 O at 1.89–1.92 Å
H ×2 at 0.4007 0.9945 0.6382; neighbours 1 O at 0.97 Å
H ×2 at 0.3678 0.3756 0.5972; neighbours 1 O at 0.97 Å
Pb ×2 at 0.0401 0.2463 0.2300; neighbours 3 O at 2.31–2.72 Å, 2 F at 2.55–2.59 Å
O ×2 at 0.2011 0.9656 0.5862; neighbours 1 H at 0.97 Å, 2 Al at 1.89–1.90 Å, 1 Pb at 2.72 Å
O ×2 at 0.1613 0.3638 0.5600; neighbours 1 H at 0.97 Å, 1 Al at 1.92 Å, 2 Pb at 2.31–2.66 Å
F ×2 at 0.6841 0.4135 0.7314; neighbours 1 Al at 1.82 Å, 1 Li at 2.06 Å, 1 Pb at 2.59 Å
F ×2 at 0.7264 0.0876 0.7812; neighbours 1 Al at 1.80 Å, 1 Pb at 2.55 Å
F ×2 at 0.1703 0.3393 0.8888; neighbours 1 Al at 1.76 Å, 1 Li at 1.82 Å
Volume 218.6 Å³ per formula unit, formation energy -44.19 eV per formula unit
>>>
(end of the data)
    • Surgical NEC LOS extended 60 days ($ 186,200 additional costs/pt)
    • Medical NEC LOS extended 22 days
  30. How much does Human Milk Feedings in the ICN Protect Against Nosocomial Sepsis
    • Day 1 -10 of life: Sepsis 5% in HM vs 10% in FF
    • Day 11 - 24 of life: Sepsis 9% in HM vs 20 % in FF
    • Day 25 - 38 of life: Sepsis 0% in HM vs 15 % in FF
    • E coli+Enterococcus colonization increased in HM fed stools (remember that when the ecoli is where its supposed to be its competing with the bad stuff so the ecoli wins and the bad stuff is expelled)
  31. How do infection rates differ in infants fed Human Milk Infection and are VLBW Infants
    • Sepsis and meningitis: 32.6% for PF vs. 19.5% in MM
    • Multiple infections: 8% for PF vs. 3.3% in MM
    • MM dose response effect not noted
  32. What are the Beneficial Outcomes of Feeding FHM vs. PF
    • Host defense or feeding tolerance- FHM no affect
    • Mortality- 1 in FHM and 3 in PF
    • Medical and surgical NEC- 1 in FHM and 9 in PF
    • Late onset sepsis- significant decrease in FHM
    • Prescribed anti-reflux meds- lower with FHM
    • Hospital stay- 2 weeks earlier and 500 gms leaner with FHM
  33. Effects of Maternal Milk on Neonatal Morbidity of VLBW Infants
    • Incidence of sepsis at 2,4,6 weeks with MM vs. PF
    • MM greatly reduced incidence of sepsis if at 50 ml kg day minimum by factor of 0.27 (95% CI 0.08-0.95)
    • Greater mean vol of MM after 2 weeks the lower the incidence of sepsis up to 6 weeks
    • No difference in NEC, CLDN, ROP, LOS
    • Concerns: study sample size too small to show differences
  34. What do Randomized Trials of DBM vs. PF in Extremely Premature Infants show
    • NEC: MM 6%, DM 6%, PF 11%
    • Sum of death, infection events
    • Fewer cases Stage 3 ROP
    • LOS (time in hospital) decreased 1 week
    • Less CLDN in MM and DM
    • DM showed little short term advantages vs. PF
    • Concerns: All infants fed 50 cc kg day MM
  35. What are the protective Effects of Breast milk Against NEC
    • Lactobacillus predominates in breast milk stools
    • Gram neg bacteria predominates in formula stools
    • Molecules prevent attachment and transport through gut wall
    • WBC’s kill, ingest or give rise to antibodies in the gut
    • Enhancement of antimicrobial activity
    • Enzymes degrade inflammatory mediators
    • Stimulation of gut to mature and grow
  36. How does Human Milk Enhances Cognitive and Retinal Function in Premature Infants
    • 4-8 point difference in IQ scores
    • Higher visual developmental scores
    • Higher Bayley developmental score of 4 points
  37. What Essential Fatty Acids for Brain and Retinal Development are beneficial in breastmilk
    • Arachidonic acid (AA) and docosahexaenoic acid (DHA)
    • Long chain polyunsaturated fatty acids
    • Term and preterm infants synthesize 5-10% needed
    • Both found in CNS and retinal tissues
    • Affect gene expression and cell membrane function
  38. What components in breastmilk Improve Visual Function
    • Long chain polyunsaturated fats
    • Antioxidant activity of B-carotene, taurine and vitamin E
    • Diagnosis of ROP 2.3 times greater if formula fed
    • Severity of ROP less if human milk
  39. What are the Health Benefits for Breastfeeding Mothers
    • Earlier return to prepregnant weight
    • Delayed ovulation with increased child spacing
    • Improved bone remineralization postpartum
    • Reduced risk of ovarian and premenopausal breast cancer
  40. What are the obstacles to the initiation and Continuation of Breastfeeding
    • Insufficient pre and postnatal education
    • Disruptive and inappropriate hospital policies
    • Maternal employment
    • Lack of societal support
    • Commercial promotion of formula
  41. Characteristics of High Breastmilk Use Sites
    • MD’s openly voice support
    • RN’s facilitate breastmilk use
    • RN’s help maximize mothers BM supply
    • RN’s convey need, expectations of production and provide guidance
  42. What is the Role of the NNP in Promoting Breastfeeding ( BF )
    • Educates parents about benefits of breast milk and BF
    • Become knowledgeable and skilled in clinical management of BF
    • Promote hospital policies that facilitate BF
    • Collaborate to ensure BF education, support and counsel
    • Promote BF as a normal part of daily life
  43. Establishing a Breast milk Supply for Preterm Infant
    • Initiate milk expression within 6 hours of birth
    • Counsel on use and frequency of piston style pump (Medela has a new special pump for premies)
    • Secure pump for Mom prior to discharge home
    • Counsel on medications and drugs
    • Teach how to collect, handle, store and transport milk
  44. How can the mother maintaine a Breast milk Supply for Preemie
    • Praise efforts pumping milk
    • Kangaroo care
    • Galactagogues: dopamine antagonist (fenugrag, reglan)
    • Identify and use support system
  45. Why do moms have Difficulty Maintaining Milk Supply for Preemie
    • Physiologic suckling must be mimicked with pump
    • Piston style electric pump needed
    • Time commitment to mother and family
    • Difficulties latching on, staying awake and emptying breast
    • Maternal stress, rest and nutrition
  46. How is Slow Weight Gain in Breast Milk Fed Preemies managed
    • Increase milk intake to 200 cc/kg/day
    • Hindmilk, use crematocrits or exogenous fat source
    • Minerals, calories and multivitamins – fortifiers
    • Pre and post weights
  47. How can you initiate Breastfeeding the Preterm Infant
    • Attempt BF at 32 weeks at pumped breast
    • Educate mother on cues, position and latch
    • Avoid use of bottle until can successfully BF 1-2x day
    • Use a slow flow nipple for breastfeeding babies
    • Teach use of infant scale, nipple shields and supplemental nurser system
    • Plan to BF 23-25 weeker only 2 or 3 times a day – need extra calories from the other feeds
  48. How should you educate the Preterm BF Infant Going Home
    • Educate how to determine infant is eating enough
    • Teach infant feeding and elimination patterns
    • Provide with BF support group or LC referral
    • Obtain Dr. appointment 2 - 3 days after discharge
  49. How do you manage Drugs and Breastfeeding
    • Almost all drugs pass into breast milk
    • Premature infants are at a higher risk
    • If you can give it to the baby it’s OK
    • Usually an infant dose less than 10% is safe
    • Avoid the peak and long acting drugs – phenobarb
    • Recommend taking pain meds right after breastfeeding
    • Choose drugs with short half lives, high protein binding, low oral bioavailibility or high molecular weight
    • AAP recommendation
  50. What are the Lactation Risk Categories
    • L1: safest. Controlled studies or not orally bioavailibility
    • L2: safer. Limited studies, remote risk
    • L3: moderately safe. Minimal adverse effects, weigh benefits vs. risk
    • L4: Possibly hazardous
    • L5 : Contraindicated
  51. How does nicotine effect the breastmilk
    • Impairs milk production
    • Rapidly enters milk after exposure
    • Potential for nicotine intoxication
    • Concentration is double in milk compared to maternal blood
    • What are the hazards of second hand smoke
    • Eliminates beneficial effect of breastfeeding on SIDS risk
    • Limit to smoking just after a breastfeeding
  52. How does caffeine effect breastmilk
    • Baby ingests 7-18% of maternal dose
    • Peak milk level is 1 hour after maternal ingestion
    • Newborn elimination is slow
    • Limit to less than 300 mg/day (4cups of coffee/1 L soda)
    • Irritability reported with high maternal intake
    • More than 4 cups of coffee a day
    • More than 1 liter of cola a day
  53. Caffeine in Foods and Beverages
    • Hershey’s milk chocolate bar: 25 mg
    • Espresso, 1-oz shot: 40 mg
    • Coca Cola 20 oz bottle: 60 mg
    • Brewed tea, 8 oz: 50 mg
    • Brewed coffee, 12 oz cup: 200 mg
    • Excedrin pain reliever, 2 tabs: 130 mg
  54. How does Ethanol effect the infant
    • Dose dependent effects
    • Wide genetic variability in metabolism
    • Inhibits milk ejection reflex, decreases production
    • Alters milk odor and feeding behavior
    • May impair motor development with regular use
    • Wait 2 hours to breastfeed after every drink
  55. What is Breastmilk Jaundice
    • Late onset jaundice – manifests 2 nd week
    • Affects 2-4% BF infants
    • Bilirubin exceeds 10 mg/dl
  56. How do you manage breastmilk jaundice
    • Evaluate infants growth, intake and output
    • All other causes must be ruled out
    • Treatment is observation over few weeks
    • For those with no patience
    • Temporary substitute of mothers milk
    • Other milk is provided along with mothers milk
    • No neurodevelopmental concerns
    • Higher fat content in BM risk factor for breastmilk jaundice
  57. How does lactose intolerence affect the infant
    • Lactose intolerence=lactase deficiency
    • Lactose metabolizes to glucose and galactose
    • Lactase, found in the intestinal brush border mucosa
    • Necessary to convert lactose into simple sugars
    • Enhances calcium absorption
    • Lactase activity correlates with higher lactose intake, gut growth and maturation
    • Malabsorption of lactose may increase risk of NEC
  58. What are the Carbohydates in breast milk and formula
    • Breastmilk: lactose predominates as 40-50% total calories
    • Preterm formula approx 42% total cals, ½ lactose + ½ corn syrup solids
  59. What is Cow’s Milk Protein Allergy in Breastfed infants
    • Probably the cause of intolerence instead of lactose
    • FF prevalence of cow’s milk protein allergy is 2-3%, less common in BF infants
    • Bovine milk is the most common single allergen affecting infants
    • Symptoms: vomiting, diarrhea, occult bleeding, eosinophilic esophagitis
    • Allergen enters intestine and provokes non IgE symptoms
  60. How do you treat cows milk protein allergy
    • Mom exclude for 1 week: Cow’s milk, Egg, fish, nuts
    • Use a hydrolyzed or a free amino acid formula
Card Set
Lecture # 2 Breastmilk